Tuesday, May 28, 2013

Viking's burn

Come every May and June awaits
somewhere in another place
the weird longing for "home"
of a special kind - a dome
childhood and light nights
surprising me with its might
I feel a need to fly away
from a heart's desire
to a yearning stray
somewhere in my quagmire
there is a viking's yearn
that somehow is biological
I must fly a swallow's turn
to quell the thirst's focal.
A medieval's daughter fires
the midsummer's dances
and her flight sires
the dreams she entrenches.

The piece is interrupted here by a table of results:
# Crystal structures (computed, machine-learned potential, ±3 kJ/mol per atom)

### BaCaV4O8
Space group P-31m (No. 162), 14 atoms in the conventional cell
Cell: a = 5.470 Å, c = 7.677 Å
Ba ×1; neighbours 12 O at 2.96–3.16 Å
Ca ×1; neighbours 6 O at 2.35 Å
V ×4; neighbours 4 O at 1.85–1.90 Å
O ×6; neighbours 2 V at 1.90 Å, 1 Ca at 2.35 Å, 1 Ba at 2.96 Å
O ×2; neighbours 2 V at 1.85 Å, 3 Ba at 3.16 Å
Volume 199.0 Å³ per formula unit, formation energy -3508 kJ/mol

---

### BaCaV2O7
Space group Pnma (No. 62), 44 atoms in the conventional cell
Cell: a = 15.413 Å, b = 5.767 Å, c = 7.348 Å
Ba ×4; neighbours 10 O at 2.65–3.18 Å
Ca ×4; neighbours 6 O at 2.29–2.44 Å
V ×4; neighbours 4 O at 1.66–1.83 Å
V ×4; neighbours 4 O at 1.64–1.80 Å
O ×4; neighbours 1 V at 1.64 Å, 1 Ba at 2.65 Å
O ×8; neighbours 1 V at 1.72 Å, 2 Ca at 2.35–2.44 Å, 1 Ba at 2.82 Å
O ×4; neighbours 2 V at 1.80–1.83 Å
O ×8; neighbours 1 V at 1.69 Å, 1 Ca at 2.29 Å, 2 Ba at 2.82–2.96 Å
O ×4; neighbours 1 V at 1.66 Å, 3 Ba at 2.76–3.18 Å
Volume 163.3 Å³ per formula unit, formation energy -3132 kJ/mol

---

### BaCaYVO6
Space group F-43m (No. 216), 40 atoms in the conventional cell
Cell: a = 8.116 Å
Ba ×4; neighbours 12 O at 2.87 Å
Ca ×4; neighbours 12 O at 2.87 Å
Y ×4; neighbours 6 O at 2.19 Å
V ×4; neighbours 6 O at 1.87 Å
O ×24; neighbours 1 V at 1.87 Å, 1 Y at 2.19 Å, 2 Ca at 2.87 Å, 2 Ba at 2.87 Å
Volume 133.7 Å³ per formula unit, formation energy -2995 kJ/mol
(end of the data)

Sunday, May 26, 2013

Un petit point

Des mots croises
des gens dans la rue
des poubelles
un chien qui se vide
un homme qui se gratte
dans ses cheveux
une vieille femme regarde
de sa fenetre des gens
en passage
la vie coule ici
et ailleurs - et
pourtant c'est pour
aujourd'hui mon existence.

Une salade

L'amitie un mot excellent
L'amour une phrase superbe
et les deux incomparables
l'aenometrie - l'enfance
de l'art jusqu'au bout
de rires et au serieux
chaque tempeture d'humanite
des confreres humaines
en vous saluant
un jour on ne serait pas la
mais pour le moment - on y est.

(a Francine et Max)

Thursday, May 16, 2013

Falling tendencies?

what took you so long
you foolish lady
don't I deserve better?
humbly - I promise
to air and to care
for your walls and roof
of yesteryear
after all we share the
same fate
we all disintegrate
it just takes longer
for medieval walls
not for older females
The only thing is know
is that this building
will still stand
when I fall!

Tuesday, May 14, 2013

A spirit's house

My spiritual home awaits
my return
the living house says
adieu ajourn.
One day I hope to mix
them both to one
alas I fear the nix
of fate's shun.
Shall I then forever haunt
the future avaunt
from whence my soul's came
I can no one blame
but myself to the nth degree;
pride in that I was me.

Friday, May 10, 2013

Help spring

Noise from lawn movers
projects a beautiful green
tears and snot
is what I've got
every spring it's a scream
almost hit throwers.

Pasted in at this point: a data listing
## Mixtures of solids and their lowest-energy products at 0 K (computed)

NiBr2 + TbBr3: no products of lower energy found
3 PbS2 + 4 Sm → 3 Pb + 2 Sm2S3   -487 ± 10 kcal/mol

* * *

## Relaxed crystal structures (±0.03 eV/atom)

Pb3Te2Br2O6
Space group C2/m (No. 12), 52 atoms in the conventional cell
Cell: a = 16.723 Å, b = 5.642 Å, c = 10.921 Å, β = 103.79 °
Te ×4 at 0.3989 0.0000 0.4503; neighbours 4 O at 1.94–2.04 Å
Te ×4 at 0.1303 0.0000 0.0863; neighbours 3 O at 1.86–1.88 Å
Pb ×4 at 0.2414 0.5000 0.2939; neighbours 4 O at 2.41–2.57 Å, 4 Br at 3.27–3.30 Å
Pb ×4 at 0.4751 0.5000 0.2988; neighbours 5 O at 2.38–2.68 Å, 3 Br at 3.34–3.37 Å
Pb ×4 at 0.3359 0.0000 0.1101; neighbours 8 O at 2.49–2.97 Å, 1 Br at 3.33 Å
Br ×4 at 0.1816 0.0000 0.4001; neighbours 4 Pb at 3.28–3.37 Å
Br ×4 at 0.0406 0.5000 0.1920; neighbours 4 Pb at 3.27–3.34 Å
O ×8 at 0.3684 0.2318 0.3166; neighbours 1 Te at 1.94 Å, 3 Pb at 2.38–2.57 Å
O ×4 at 0.5000 0.2138 0.5000; neighbours 2 Te at 2.04 Å, 2 Pb at 2.68 Å
O ×4 at 0.1141 0.0000 0.9119; neighbours 1 Te at 1.86 Å, 3 Pb at 2.43–2.97 Å
O ×8 at 0.2113 0.2382 0.1145; neighbours 1 Te at 1.88 Å, 3 Pb at 2.41–2.81 Å
Volume 250.2 Å³ per formula unit, formation energy -1.181 eV/atom

Pr2Br2O
Space group R-3m (No. 166), 15 atoms in the conventional cell
Cell: a = 3.776 Å, c = 29.074 Å
Pr ×6 at 0.3333 0.6667 0.5445; neighbours 3 O at 2.54 Å, 3 Br at 2.95 Å
Br ×6 at 0.0000 0.0000 0.7202; neighbours 3 Pr at 2.95 Å
O ×3 at 0.6667 0.3333 0.8333; neighbours 6 Pr at 2.54 Å
Volume 119.7 Å³ per formula unit, formation energy -2.383 eV/atom
Same arrangement of atoms: Lu2CCl2, Er2Br2O

PrBr3O6
Space group P2/c (No. 13), 20 atoms in the conventional cell
Cell: a = 5.804 Å, b = 6.457 Å, c = 10.898 Å, β = 108.50 °
Pr ×2 at 0.0000 0.3562 0.7500; neighbours 6 O at 2.32–2.38 Å
Br ×2 at 0.5000 0.9559 0.7500; neighbours 2 O at 1.72 Å
Br ×4 at 0.1648 0.8295 0.9451; neighbours 2 O at 1.71–1.73 Å
O ×4 at 0.3274 0.1175 0.8111; neighbours 1 Br at 1.72 Å, 1 Pr at 2.37 Å
O ×4 at 0.9658 0.2876 0.9522; neighbours 1 Br at 1.71 Å, 1 Pr at 2.32 Å
O ×4 at 0.2473 0.6383 0.8561; neighbours 1 Br at 1.73 Å, 1 Pr at 2.38 Å
Volume 193.6 Å³ per formula unit, formation energy -0.696 eV/atom

Pr7Br3O18
Space group P6_3/m (No. 176), 56 atoms in the conventional cell
Cell: a = 15.577 Å, c = 4.271 Å
Pr ×6 at 0.5379 0.8821 0.2500; neighbours 7 O at 2.33–3.26 Å, 3 Br at 3.02–3.20 Å
Pr ×6 at 0.8627 0.1274 0.2500; neighbours 10 O at 2.42–2.74 Å, 2 Br at 4.00 Å
Pr ×2 at 0.6667 0.3333 0.2500; neighbours 12 O at 2.41–3.10 Å
Br ×6 at 0.5611 0.6194 0.2500; neighbours 5 Pr at 3.02–4.00 Å
O ×6 at 0.8342 0.3631 0.2500; neighbours 1 O at 1.49 Å, 3 Pr at 2.33–2.41 Å
O ×6 at 0.7101 0.9352 0.2500; neighbours 1 O at 1.47 Å, 4 Pr at 2.38–2.74 Å
O ×6 at 0.8121 0.9530 0.2500; neighbours 1 O at 1.47 Å, 3 Pr at 2.42–2.51 Å
O ×6 at 0.8193 0.2611 0.2500; neighbours 1 O at 1.49 Å, 4 Pr at 2.43–3.10 Å
O ×6 at 0.7432 0.7880 0.2500; neighbours 3 Pr at 2.46–2.53 Å
O ×6 at 0.4290 0.7006 0.2500; neighbours 4 Pr at 2.46–3.26 Å
Volume 448.8 Å³ per formula unit, formation energy -2.007 eV/atom

* * *

## BrO4 polymorphs (±7 meV/atom)

1) P2_1, 104.9 Å³ per formula unit, relative energy 33 meV/atom; a = 5.403 Å, b = 12.651 Å, c = 6.172 Å, β = 96.1 °
   Br: 0 to 1 O at 1.67 Å, 1 Br at 2.39 Å
   O: 0 to 2 O at 1.21–1.27 Å, 0 to 1 Br at 1.67 Å

2) P2_1, 90.9 Å³ per formula unit, relative energy 0 meV/atom; a = 6.190 Å, b = 9.304 Å, c = 6.716 Å, β = 109.9 °
   Br: 2 O at 1.63–1.66 Å

Wednesday, May 08, 2013

A viking dada

Vikings and their Age
somehow escape my page
but I shall take revenge
and learn about the henge

from the Visigoth
via the Voelva
from Dyrendal to
the Gesta Danorum

The blod of the Norse
tells stories in Morse
dots and blots abound
events of history sound.

Sunday, May 05, 2013

Out spot

Dissipated anger -
gone almost
frankly I nearly
do not give a damn.
Freedom to be
only me and none
of the usual
meticulously under
the microscope.
Lastly - I can
breathe freely
I can lovingly laugh
for my own foibles.